Create a DIY Indoor Succulent Plant Terrarium: A Step-by-Step Guide for Success
Discover how to create a stunning indoor succulent plant terrarium with our step-by-step guide. Learn tips for selecting plants, containers, and care techniques.
Discover how to create a stunning indoor succulent plant terrarium with our step-by-step guide. Learn tips for selecting plants, containers, and care techniques.
Discover essential tips for growing citrus trees in small spaces! Learn urban citrus tree care and enjoy homegrown fruit year-round.
Discover the secrets to growing delicious citrus on your patio! Learn how to grow patio-friendly citrus with expert care, maintenance, and a variety of selection tips.
Transform your small outdoor space into a thriving urban oasis with balcony container gardening. Learn tips, tricks for creating a beautiful mini garden in the sky.
Discover vertical gardening: maximize space, grow more plants, and create stunning green walls. Learn techniques for indoor and outdoor vertical gardens here!
Discover essential tips for lush, healthy Tillandsia Air Plants. My easy-to-follow care guide, perfect for plant lovers, teaches you how to care for an air plant.
Get expert advice on how deep to plant tomatoes for a healthy, bountiful harvest. Discover the ideal depth for robust roots and thriving plants.
-- simulation data --
'''
Conformers (computed, isolated molecules, atoms numbered as in the SMILES, hydrogens last, ±0.4 kJ/mol):

C#CC(=O)/C=C\[C@@H](O)c1ccc(OC)cc1

conformer: shape, energy above the lowest (kJ/mol)
1: C2-C3-C5-C6 161°; C5-C6-C7-O8 75°; C6-C7-O8-H21 -72°; C6-C7-C9-C10 -114°; C11-C12-O13-C14 0°; hydrogen bond O8-H···O4 2.02 Å, 0.0
2: C2-C3-C5-C6 -168°; C5-C6-C7-O8 145°; C6-C7-O8-H21 174°; C6-C7-C9-C10 104°; C11-C12-O13-C14 -1°, 0.5
3: C2-C3-C5-C6 -170°; C5-C6-C7-O8 147°; C6-C7-O8-H21 173°; C6-C7-C9-C10 108°; C11-C12-O13-C14 0°, 0.5
4: C2-C3-C5-C6 -166°; C5-C6-C7-O8 143°; C6-C7-O8-H21 173°; C6-C7-C9-C10 103°; C11-C12-O13-C14 180°, 1.2
5: C2-C3-C5-C6 -169°; C5-C6-C7-O8 145°; C6-C7-O8-H21 173°; C6-C7-C9-C10 105°; C11-C12-O13-C14 179°, 1.2

C=CCOCc1ccc([N+](=O)[O-])cc1

1: C1-C2-C3-O4 123°; C2-C3-O4-C5 -67°; C3-O4-C5-C6 -67°; O4-C5-C6-C7 137°; C8-C9-N10-O11 0°, 0.0
2: C1-C2-C3-O4 2°; C2-C3-O4-C5 -176°; C3-O4-C5-C6 73°; O4-C5-C6-C7 -151°; C8-C9-N10-O11 180°, 1.8
3: C1-C2-C3-O4 125°; C2-C3-O4-C5 179°; C3-O4-C5-C6 71°; O4-C5-C6-C7 37°; C8-C9-N10-O11 0°, 2.6
4: C1-C2-C3-O4 -3°; C2-C3-O4-C5 178°; C3-O4-C5-C6 177°; O4-C5-C6-C7 168°; C8-C9-N10-O11 -178°, 2.8
5: C1-C2-C3-O4 8°; C2-C3-O4-C5 82°; C3-O4-C5-C6 -169°; O4-C5-C6-C7 12°; C8-C9-N10-O11 3°, 3.6

* * *

**Enthalpies of isomers of C9H12ClNS (computed, gas phase, 298.15 K, ±0.5 kcal/mol)**

isomer: enthalpy above the lowest of these (kcal/mol)
CN(/C=C/c1cccs1)CCCl: 28.2
NC[C@H](CS)c1ccc(Cl)cc1: 7.2
CSC[C@H](N)c1ccc(Cl)cc1: 6.5
NC[C@H](S)Cc1ccc(Cl)cc1: 5.4
CS[C@H](Cl)Cc1ccc(N)cc1: 2.8
Nc1ccc(CSCCCl)cc1: 2.3
Nc1ccc(CC[C@H](S)Cl)cc1: 1.4
Nc1ccc([C@H](Cl)CCS)cc1: 0.0

* * *

Calculated enthalpies of isomers (gas phase, 298.15 K)

**C9H11NO2 (±2 kJ/mol)**

| isomer | enthalpy above the lowest of these (kJ/mol) |
| --- | --- |
| CCc1cnccc1C(=O)OC | 56.0 |
| CCc1cncc(OC(C)=O)c1 | 51.2 |
| CCc1cncc(C(=O)OC)c1 | 46.4 |
| CCc1ccncc1OC(C)=O | 45.1 |
| CC(C)c1ccncc1C(=O)O | 9.3 |
| CC(C)c1cncc(C(=O)O)c1 | 0.0 |

**C7H14O (±0.8 kJ/mol)**

| isomer | enthalpy above the lowest of these (kJ/mol) |
| --- | --- |
| CO/C=C\CC(C)C | 5.1 |
| CO/C=C/CC(C)C | 0.0 |
'''
Transform your urban outdoor space into a lush oasis with my guide on how to make a small urban garden. Learn practical tips for container, vertical, and balcony gardening.
Learn how to repot a snake plant like a pro with this comprehensive step-by-step guide. Keep your houseplant thriving in a new pot with these tips.
Unlock the secrets of a bountiful harvest with my step-by-step guide on how to plant carrot seeds, ensuring successful germination and growth.
Discover the essentials of hydroponic gardening at home and learn how to grow lush, soil-free plants in your own space with this beginner’s guide.
Discover easy watering tips for your hanging baskets and houseplants. Learn how to water hanging plants effectively to ensure beautiful and thriving greenery.
Transform your outdoor space into a haven for your furry friend! Discover tips on how to make a patio dog friendly for the ultimate pet-friendly retreat.
Unlock the secrets to rapid tomato growth! Discover expert techniques for how to make tomato plants grow faster with actionable gardening insights.
Discover my top rubber plant propagation tips and tricks to easily grow a healthy Ficus elastica at home. Master how to propagate rubber plant effectively!
Discover the secrets to successfully propagating your jade plant through leaf cuttings, stem cuttings, and in water. Learn how to propagate jade plants today!
Discover simple and effective ways on how to propagate ZZ plants at home. Boost your indoor garden with these tried-and-true propagation techniques!
Discover practical strategies on how to keep squirrels out of potted plants and flower pots. Protect your container garden from these pesky critters.
Discover effective strategies on how to keep cats from eating plants, ensuring your greenery thrives alongside your feline friends.
Discover effective solutions to protect your indoor plants and garden beds from curious cats. Learn how to keep cats away from plants and keep your greenery safe.
Discover natural and effective methods on how to stop ants nesting in plant pots to keep your indoor greenery ant-free with ease.
Discover the easy steps to propagate snake plants and share with friends. FAQs included for all your propagation questions. Grow new snake plants today!
Transform your space with greenery! Discover how to hang plants from the ceiling with effortless style and simple DIY solutions for a lively home.
Discover stylish techniques and creative ideas for how to arrange plants in your living room, transforming your space into a green oasis.
Discover effective techniques on how to clean plant leaves, ensuring your houseplant greenery is dust-free and thriving with my expert tips.
Explore some proven strategies on how to keep pigeons off the balcony to ensure a safe and relaxing space for the whole family.
Learn how to build a patio cover with this comprehensive guide, from design to execution, factors to consider, necessary tools, and materials.
Discover innovative sustainable living ideas to transform your space into an eco-friendly haven, saving energy and reducing your carbon footprint.